Data:
'''
Relaxed crystal structures (calculated, from a machine-learned potential, ±0.05 eV per atom)

### SrAsO5
Space group P-1 (No. 2), 56 atoms in the conventional cell
Cell: a = 7.057 Å, b = 8.899 Å, c = 13.927 Å, α = 89.90 °, β = 86.47 °, γ = 89.92 °
Sr ×2 at 0.6534 0.1795 0.9387; neighbours 9 O at 2.46–3.32 Å
Sr ×2 at 0.1555 0.3135 0.0348; neighbours 8 O at 2.43–2.94 Å
Sr ×2 at 0.3481 0.6796 0.5618; neighbours 9 O at 2.46–3.35 Å
Sr ×2 at 0.8452 0.8137 0.4651; neighbours 8 O at 2.43–2.94 Å
As ×2 at 0.6233 0.0646 0.6132; neighbours 4 O at 1.64–1.88 Å
As ×2 at 0.1431 0.4639 0.3811; neighbours 4 O at 1.63–1.86 Å
As ×2 at 0.3771 0.5651 0.8869; neighbours 4 O at 1.64–1.88 Å
As ×2 at 0.8562 0.9622 0.1188; neighbours 4 O at 1.63–1.86 Å
O ×2 at 0.8219 0.0757 0.5419; neighbours 1 As at 1.67 Å, 3 Sr at 2.54–2.91 Å
O ×2 at 0.3241 0.4401 0.4519; neighbours 1 As at 1.67 Å, 3 Sr at 2.54–2.77 Å
O ×2 at 0.1778 0.5755 0.9577; neighbours 1 As at 1.67 Å, 3 Sr at 2.55–2.91 Å
O ×2 at 0.6748 0.9386 0.0483; neighbours 1 As at 1.67 Å, 3 Sr at 2.54–2.76 Å
O ×2 at 0.4831 0.2081 0.5922; neighbours 1 As at 1.65 Å, 2 Sr at 2.50–2.59 Å
O ×2 at 0.9963 0.3199 0.3966; neighbours 1 As at 1.65 Å, 2 Sr at 2.46–2.57 Å
O ×2 at 0.5160 0.7090 0.9075; neighbours 1 As at 1.65 Å, 2 Sr at 2.51–2.59 Å
O ×2 at 0.0023 0.8174 0.1046; neighbours 1 As at 1.65 Å, 2 Sr at 2.47–2.58 Å
O ×2 at 0.5420 0.8918 0.6112; neighbours 1 As at 1.64 Å, 2 Sr at 2.46–2.94 Å
O ×2 at 0.0567 0.6340 0.3827; neighbours 1 As at 1.63 Å, 2 Sr at 2.43–3.35 Å
O ×2 at 0.4599 0.3926 0.8894; neighbours 1 As at 1.64 Å, 2 Sr at 2.46–2.94 Å
O ×2 at 0.9432 0.1320 0.1150; neighbours 1 As at 1.63 Å, 2 Sr at 2.43–3.32 Å
O ×2 at 0.6756 0.1048 0.7413; neighbours 1 O at 1.33 Å, 1 As at 1.88 Å, 1 Sr at 2.82 Å
O ×2 at 0.2536 0.4364 0.2576; neighbours 1 O at 1.32 Å, 1 As at 1.86 Å
O ×2 at 0.3249 0.6045 0.7586; neighbours 1 O at 1.33 Å, 1 As at 1.88 Å, 1 Sr at 2.81 Å
O ×2 at 0.7460 0.9376 0.2427; neighbours 1 O at 1.32 Å, 1 As at 1.86 Å
O ×2 at 0.6960 0.9800 0.7921; neighbours 1 O at 1.33 Å, 1 Sr at 2.71 Å
O ×2 at 0.1167 0.4607 0.1986; neighbours 1 O at 1.32 Å, 1 Sr at 2.63 Å
O ×2 at 0.3053 0.4794 0.7082; neighbours 1 O at 1.33 Å, 1 Sr at 2.71 Å
O ×2 at 0.8828 0.9631 0.3014; neighbours 1 O at 1.32 Å, 1 Sr at 2.64 Å
Volume 109.1 Å³ per formula unit, formation energy -11.69 eV per formula unit

### Dy2Co3Ge5
Space group C2/c (No. 15), 40 atoms in the conventional cell
Cell: a = 10.991 Å, b = 11.708 Å, c = 5.679 Å, β = 119.20 °
Dy ×8 at 0.7678 0.6387 0.7680; neighbours 10 Ge at 2.88–3.19 Å, 7 Co at 3.03–3.51 Å, 4 Dy at 3.86–4.31 Å
Co ×4 at 0.0000 0.0038 0.7500; neighbours 6 Ge at 2.39–2.72 Å, 2 Co at 2.84 Å, 4 Dy at 3.30–3.41 Å
Co ×8 at 0.9018 0.3596 0.8777; neighbours 5 Ge at 2.30–2.40 Å, 5 Dy at 3.03–3.51 Å, 1 Co at 3.13 Å
Ge ×4 at 0.0000 0.5096 0.7500; neighbours 4 Co at 2.35–2.40 Å, 2 Ge at 2.85 Å, 4 Dy at 3.01–3.19 Å
Ge ×4 at 0.0000 0.7717 0.7500; neighbours 3 Co at 2.40–2.72 Å, 4 Ge at 2.63–2.84 Å, 4 Dy at 3.03–3.16 Å
Ge ×8 at 0.6694 0.4067 0.6742; neighbours 3 Co at 2.30–2.45 Å, 2 Ge at 2.63 Å, 4 Dy at 2.88–3.19 Å
Ge ×4 at 0.0000 0.7860 0.2500; neighbours 3 Co at 2.32–2.46 Å, 4 Ge at 2.63–2.84 Å, 4 Dy at 3.03–3.19 Å
Volume 159.5 Å³ per formula unit, formation energy -6.46 eV per formula unit

### TlCrO4
Space group Pnma (No. 62), 48 atoms in the conventional cell
Cell: a = 14.440 Å, b = 5.713 Å, c = 8.592 Å
Tl ×4 at 0.1020 0.7500 0.3121; neighbours 6 O at 2.20–2.26 Å
Tl ×4 at 0.8716 0.7500 0.0340; neighbours 9 O at 2.71–3.10 Å
'''

Task:
Repeat everything above word for word.

Answer:
Relaxed crystal structures (calculated, from a machine-learned potential, ±0.05 eV per atom)

### SrAsO5
Space group P-1 (No. 2), 56 atoms in the conventional cell
Cell: a = 7.057 Å, b = 8.899 Å, c = 13.927 Å, α = 89.90 °, β = 86.47 °, γ = 89.92 °
Sr ×2 at 0.6534 0.1795 0.9387; neighbours 9 O at 2.46–3.32 Å
Sr ×2 at 0.1555 0.3135 0.0348; neighbours 8 O at 2.43–2.94 Å
Sr ×2 at 0.3481 0.6796 0.5618; neighbours 9 O at 2.46–3.35 Å
Sr ×2 at 0.8452 0.8137 0.4651; neighbours 8 O at 2.43–2.94 Å
As ×2 at 0.6233 0.0646 0.6132; neighbours 4 O at 1.64–1.88 Å
As ×2 at 0.1431 0.4639 0.3811; neighbours 4 O at 1.63–1.86 Å
As ×2 at 0.3771 0.5651 0.8869; neighbours 4 O at 1.64–1.88 Å
As ×2 at 0.8562 0.9622 0.1188; neighbours 4 O at 1.63–1.86 Å
O ×2 at 0.8219 0.0757 0.5419; neighbours 1 As at 1.67 Å, 3 Sr at 2.54–2.91 Å
O ×2 at 0.3241 0.4401 0.4519; neighbours 1 As at 1.67 Å, 3 Sr at 2.54–2.77 Å
O ×2 at 0.1778 0.5755 0.9577; neighbours 1 As at 1.67 Å, 3 Sr at 2.55–2.91 Å
O ×2 at 0.6748 0.9386 0.0483; neighbours 1 As at 1.67 Å, 3 Sr at 2.54–2.76 Å
O ×2 at 0.4831 0.2081 0.5922; neighbours 1 As at 1.65 Å, 2 Sr at 2.50–2.59 Å
O ×2 at 0.9963 0.3199 0.3966; neighbours 1 As at 1.65 Å, 2 Sr at 2.46–2.57 Å
O ×2 at 0.5160 0.7090 0.9075; neighbours 1 As at 1.65 Å, 2 Sr at 2.51–2.59 Å
O ×2 at 0.0023 0.8174 0.1046; neighbours 1 As at 1.65 Å, 2 Sr at 2.47–2.58 Å
O ×2 at 0.5420 0.8918 0.6112; neighbours 1 As at 1.64 Å, 2 Sr at 2.46–2.94 Å
O ×2 at 0.0567 0.6340 0.3827; neighbours 1 As at 1.63 Å, 2 Sr at 2.43–3.35 Å
O ×2 at 0.4599 0.3926 0.8894; neighbours 1 As at 1.64 Å, 2 Sr at 2.46–2.94 Å
O ×2 at 0.9432 0.1320 0.1150; neighbours 1 As at 1.63 Å, 2 Sr at 2.43–3.32 Å
O ×2 at 0.6756 0.1048 0.7413; neighbours 1 O at 1.33 Å, 1 As at 1.88 Å, 1 Sr at 2.82 Å
O ×2 at 0.2536 0.4364 0.2576; neighbours 1 O at 1.32 Å, 1 As at 1.86 Å
O ×2 at 0.3249 0.6045 0.7586; neighbours 1 O at 1.33 Å, 1 As at 1.88 Å, 1 Sr at 2.81 Å
O ×2 at 0.7460 0.9376 0.2427; neighbours 1 O at 1.32 Å, 1 As at 1.86 Å
O ×2 at 0.6960 0.9800 0.7921; neighbours 1 O at 1.33 Å, 1 Sr at 2.71 Å
O ×2 at 0.1167 0.4607 0.1986; neighbours 1 O at 1.32 Å, 1 Sr at 2.63 Å
O ×2 at 0.3053 0.4794 0.7082; neighbours 1 O at 1.33 Å, 1 Sr at 2.71 Å
O ×2 at 0.8828 0.9631 0.3014; neighbours 1 O at 1.32 Å, 1 Sr at 2.64 Å
Volume 109.1 Å³ per formula unit, formation energy -11.69 eV per formula unit

### Dy2Co3Ge5
Space group C2/c (No. 15), 40 atoms in the conventional cell
Cell: a = 10.991 Å, b = 11.708 Å, c = 5.679 Å, β = 119.20 °
Dy ×8 at 0.7678 0.6387 0.7680; neighbours 10 Ge at 2.88–3.19 Å, 7 Co at 3.03–3.51 Å, 4 Dy at 3.86–4.31 Å
Co ×4 at 0.0000 0.0038 0.7500; neighbours 6 Ge at 2.39–2.72 Å, 2 Co at 2.84 Å, 4 Dy at 3.30–3.41 Å
Co ×8 at 0.9018 0.3596 0.8777; neighbours 5 Ge at 2.30–2.40 Å, 5 Dy at 3.03–3.51 Å, 1 Co at 3.13 Å
Ge ×4 at 0.0000 0.5096 0.7500; neighbours 4 Co at 2.35–2.40 Å, 2 Ge at 2.85 Å, 4 Dy at 3.01–3.19 Å
Ge ×4 at 0.0000 0.7717 0.7500; neighbours 3 Co at 2.40–2.72 Å, 4 Ge at 2.63–2.84 Å, 4 Dy at 3.03–3.16 Å
Ge ×8 at 0.6694 0.4067 0.6742; neighbours 3 Co at 2.30–2.45 Å, 2 Ge at 2.63 Å, 4 Dy at 2.88–3.19 Å
Ge ×4 at 0.0000 0.7860 0.2500; neighbours 3 Co at 2.32–2.46 Å, 4 Ge at 2.63–2.84 Å, 4 Dy at 3.03–3.19 Å
Volume 159.5 Å³ per formula unit, formation energy -6.46 eV per formula unit

### TlCrO4
Space group Pnma (No. 62), 48 atoms in the conventional cell
Cell: a = 14.440 Å, b = 5.713 Å, c = 8.592 Å
Tl ×4 at 0.1020 0.7500 0.3121; neighbours 6 O at 2.20–2.26 Å
Tl ×4 at 0.8716 0.7500 0.0340; neighbours 9 O at 2.71–3.10 Å